Data.
~~~
Relaxed crystal structures (calculated, ±3 kJ/mol per atom)

### Mn2Bi3O7
Space group Cm (No. 8), 48 atoms in the conventional cell
Cell: a = 5.531 Å, b = 21.617 Å, c = 5.597 Å, β = 91.12 °
Mn ×4 at 0.2648 0.9043 0.9777; neighbours 6 O at 2.02–2.36 Å
Mn ×4 at 0.2415 0.5971 0.5098; neighbours 6 O at 1.85–2.42 Å
Bi ×2 at 0.2183 0.0000 0.4383; neighbours 6 O at 2.21–2.65 Å
Bi ×2 at 0.2878 0.5000 0.9289; neighbours 4 O at 2.14–2.36 Å
Bi ×4 at 0.7714 0.8193 0.0283; neighbours 5 O at 2.19–2.80 Å
Bi ×4 at 0.7195 0.6807 0.4448; neighbours 6 O at 2.15–2.78 Å
O ×2 at 0.8380 0.0000 0.5507; neighbours 2 Bi at 2.14–2.21 Å, 2 Mn at 2.18 Å
O ×2 at 0.1717 0.0000 0.0294; neighbours 2 Mn at 2.15 Å, 2 Bi at 2.19–2.30 Å
O ×4 at 0.8344 0.7963 0.4193; neighbours 3 Bi at 2.19–2.58 Å, 1 Mn at 2.42 Å
O ×4 at 0.6763 0.6926 0.0654; neighbours 3 Bi at 2.15–2.80 Å, 1 Mn at 2.21 Å
O ×4 at 0.5636 0.8902 0.2155; neighbours 2 Mn at 1.92–2.12 Å, 2 Bi at 2.19–2.78 Å
O ×4 at 0.9593 0.5867 0.6784; neighbours 2 Mn at 1.85–2.02 Å, 2 Bi at 2.65–2.74 Å
O ×4 at 0.0483 0.9056 0.3369; neighbours 2 Mn at 1.97–2.36 Å, 2 Bi at 2.17–2.31 Å
O ×4 at 0.4148 0.6002 0.8203; neighbours 2 Mn at 1.97–2.11 Å, 2 Bi at 2.25–2.36 Å
Volume 167.3 Å³ per formula unit, formation energy -1701 kJ/mol

---

### Mn2BiO5
Space group Pbam (No. 55), 32 atoms in the conventional cell
Cell: a = 7.523 Å, b = 8.514 Å, c = 5.742 Å
Mn ×4 at 0.0000 0.0000 0.7595; neighbours 6 O at 1.87–1.95 Å, 1 Mn at 2.76 Å
Mn ×4 at 0.0940 0.6496 0.0000; neighbours 5 O at 1.91–2.07 Å
Bi ×4 at 0.3406 0.8348 0.5000; neighbours 8 O at 2.26–2.77 Å
O ×4 at 0.3451 0.5555 0.5000; neighbours 2 Mn at 1.95 Å, 2 Bi at 2.34–2.38 Å
O ×4 at 0.3558 0.5753 0.0000; neighbours 3 Mn at 1.87–2.07 Å
O ×8 at 0.1141 0.8007 0.7529; neighbours 2 Mn at 1.90–1.92 Å, 2 Bi at 2.26–2.77 Å
O ×4 at 0.0000 0.5000 0.7848; neighbours 2 Mn at 1.91 Å, 2 Bi at 2.47 Å
Volume 91.9 Å³ per formula unit, formation energy -1359 kJ/mol

---

### MnBi2O5
Space group P2_1/c (No. 14), 32 atoms in the conventional cell
Cell: a = 6.359 Å, b = 7.733 Å, c = 9.269 Å, β = 90.50 °
Mn ×4 at 0.9936 0.4064 0.6462; neighbours 5 O at 2.06–2.21 Å
Bi ×4 at 0.5425 0.1214 0.8470; neighbours 6 O at 2.11–2.78 Å
Bi ×4 at 0.7519 0.4909 0.0015; neighbours 6 O at 2.05–2.14 Å
O ×4 at 0.7635 0.0184 0.9941; neighbours 2 Mn at 2.10–2.21 Å, 2 Bi at 2.11–2.68 Å
O ×4 at 0.4903 0.1715 0.5514; neighbours 4 Bi at 2.13–2.78 Å
O ×4 at 0.0165 0.1574 0.5701; neighbours 1 Mn at 2.06 Å, 2 Bi at 2.07–2.13 Å
O ×4 at 0.7495 0.3594 0.8070; neighbours 2 Bi at 2.07–2.29 Å, 1 Mn at 2.19 Å
O ×4 at 0.7434 0.5668 0.2127; neighbours 2 Bi at 2.05–2.31 Å, 1 Mn at 2.12 Å
Volume 114.0 Å³ per formula unit, formation energy -963 kJ/mol
~~~

Task.
Copy the lines further up from the one with "2.11–2.78" on.

Answer.
Bi ×4 at 0.5425 0.1214 0.8470; neighbours 6 O at 2.11–2.78 Å
Bi ×4 at 0.7519 0.4909 0.0015; neighbours 6 O at 2.05–2.14 Å
O ×4 at 0.7635 0.0184 0.9941; neighbours 2 Mn at 2.10–2.21 Å, 2 Bi at 2.11–2.68 Å
O ×4 at 0.4903 0.1715 0.5514; neighbours 4 Bi at 2.13–2.78 Å
O ×4 at 0.0165 0.1574 0.5701; neighbours 1 Mn at 2.06 Å, 2 Bi at 2.07–2.13 Å
O ×4 at 0.7495 0.3594 0.8070; neighbours 2 Bi at 2.07–2.29 Å, 1 Mn at 2.19 Å
O ×4 at 0.7434 0.5668 0.2127; neighbours 2 Bi at 2.05–2.31 Å, 1 Mn at 2.12 Å
Volume 114.0 Å³ per formula unit, formation energy -963 kJ/mol